Data.
=====
## Computed electron affinities of radicals (isolated molecules, 298.15 K, from a machine-learned potential, ±0.019 eV)

| radical | anion | electron affinity (eV) |
| --- | --- | --- |
| C=CC[CH]C(=O)S | C=CC[CH-]C(=O)S | 2.193 |
| [CH2]S(=O)(=O)C(C)(N)C#N | [CH2-]S(=O)(=O)C(C)(N)C#N | 2.903 |
| C=CCCC(=O)[S] | C=CCCC(=O)[S-] | 2.959 |


Isomers (computed, gas phase, 298.15 K, from a machine-learned potential, ±0.8 kJ/mol)

C5H10N2O2:

isomer: relative enthalpy (kJ/mol)
COC(=O)C/N=C/CN: 0
COC(=O)C/N=C\CN: 12

C7H12OS:

O=C[C@H]1CC[C@H](S)CC1: 0
O=C[C@H]1CC[C@@H](S)CC1: 3

C15H18O:

C=C(C)C(=C)CO/C=C/c1ccc(C)cc1: 0
C=C(C)C(=C)CO/C=C\c1ccc(C)cc1: 1


Bonds broken and formed (calculated, gas phase, 298.15 K, bond dissociation enthalpies in kcal/mol, ±0.6 kcal/mol)

CC(C)(C)c1cc(C(N)=O)nc(Br)n1 + OO -> CC(C)(C)c1cc(C(=O)O)nc(Br)n1 + NO; broken C-N in CC(C)(C)c1cc(C(N)=O)nc(Br)n1 106.7, O-O in OO 50.1; formed C-O in CC(C)(C)c1cc(C(=O)O)nc(Br)n1 112.5, N-O in NO 63.6; ΔH 156.8 - 176.1 = -19.3 kcal/mol

C=C(C1CC1)[N+](=O)[O-] + Cl -> ClC1CC1 + C=C[N+](=O)[O-]; broken C-C in C=C(C1CC1)[N+](=O)[O-] 117.4, Cl-H in Cl 103.0; formed C-Cl in ClC1CC1 91.7, C-H in C=C[N+](=O)[O-] 116.7; ΔH 220.4 - 208.4 = 12.0 kcal/mol

COCCC(O)(CCl)OC + CCl -> CCC(O)(CCOC)OC + ClCl; broken C-Cl in COCCC(O)(CCl)OC 84.0, C-Cl in CCl 83.6; formed C-C in CCC(O)(CCOC)OC 87.5, Cl-Cl in ClCl 57.8; ΔH 167.6 - 145.3 = 22.3 kcal/mol

CC(C)c1cc(C(F)(F)F)ccn1 + N -> Nc1cc(C(F)(F)F)ccn1 + CCC; broken C-C in CC(C)c1cc(C(F)(F)F)ccn1 99.0, N-H in N 107.2; formed C-N in Nc1cc(C(F)(F)F)ccn1 106.4, C-H in CCC 98.4; ΔH 206.2 - 204.8 = 1.4 kcal/mol
=====

Task.
Copy the lines further up exactly.

Answer.
## Computed electron affinities of radicals (isolated molecules, 298.15 K, from a machine-learned potential, ±0.019 eV)

| radical | anion | electron affinity (eV) |
| --- | --- | --- |
| C=CC[CH]C(=O)S | C=CC[CH-]C(=O)S | 2.193 |
| [CH2]S(=O)(=O)C(C)(N)C#N | [CH2-]S(=O)(=O)C(C)(N)C#N | 2.903 |
| C=CCCC(=O)[S] | C=CCCC(=O)[S-] | 2.959 |


Isomers (computed, gas phase, 298.15 K, from a machine-learned potential, ±0.8 kJ/mol)

C5H10N2O2:

isomer: relative enthalpy (kJ/mol)
COC(=O)C/N=C/CN: 0
COC(=O)C/N=C\CN: 12

C7H12OS:

O=C[C@H]1CC[C@H](S)CC1: 0
O=C[C@H]1CC[C@@H](S)CC1: 3

C15H18O:

C=C(C)C(=C)CO/C=C/c1ccc(C)cc1: 0
C=C(C)C(=C)CO/C=C\c1ccc(C)cc1: 1


Bonds broken and formed (calculated, gas phase, 298.15 K, bond dissociation enthalpies in kcal/mol, ±0.6 kcal/mol)

CC(C)(C)c1cc(C(N)=O)nc(Br)n1 + OO -> CC(C)(C)c1cc(C(=O)O)nc(Br)n1 + NO; broken C-N in CC(C)(C)c1cc(C(N)=O)nc(Br)n1 106.7, O-O in OO 50.1; formed C-O in CC(C)(C)c1cc(C(=O)O)nc(Br)n1 112.5, N-O in NO 63.6; ΔH 156.8 - 176.1 = -19.3 kcal/mol

C=C(C1CC1)[N+](=O)[O-] + Cl -> ClC1CC1 + C=C[N+](=O)[O-]; broken C-C in C=C(C1CC1)[N+](=O)[O-] 117.4, Cl-H in Cl 103.0; formed C-Cl in ClC1CC1 91.7, C-H in C=C[N+](=O)[O-] 116.7; ΔH 220.4 - 208.4 = 12.0 kcal/mol

COCCC(O)(CCl)OC + CCl -> CCC(O)(CCOC)OC + ClCl; broken C-Cl in COCCC(O)(CCl)OC 84.0, C-Cl in CCl 83.6; formed C-C in CCC(O)(CCOC)OC 87.5, Cl-Cl in ClCl 57.8; ΔH 167.6 - 145.3 = 22.3 kcal/mol

CC(C)c1cc(C(F)(F)F)ccn1 + N -> Nc1cc(C(F)(F)F)ccn1 + CCC; broken C-C in CC(C)c1cc(C(F)(F)F)ccn1 99.0, N-H in N 107.2; formed C-N in Nc1cc(C(F)(F)F)ccn1 106.4, C-H in CCC 98.4; ΔH 206.2 - 204.8 = 1.4 kcal/mol

Choosing Leadership Styles
by Dave Sharpe,
Community Development Specialist
Montguide: 8404
Montana State University Extension
Bozeman, Montana
The leadership style you adopt in different situations can influence both how well your group accomplishes its goals and how well it maintains itself. Your leadership style in a given situation consists of your behavior patterns as you deal with the group. These patterns emerge as you succeed or fail in confronting group events. Eventually, most of us develop a dominant style for all group situations. Through experience, group members expect-even predict-certain behavior patterns from us. Our style is the one that they perceive us to display when we lead. It is not what we believe our style to be that is important, but what our followers believe it to be. They react according to their concept of our style.
Leadership Studies The focus of leadership studies has shifted considerably over the last century. Early studies attempted to determine inherent traits of leaders that set them apart from the general public. These attempts resulted in lists of "essential" leadership traits. However, the "essential" traits varied considerably from list to list and there were exceptions to all the essential traits. By the 1940s general dissatisfaction with the failure to isolate essential leadership traits led researchers to change their focus from the leader to the situation in which leadership occurred. They realized that different people might emerge as leaders in different situations and that a person who was successful in one leadership situation might not be in another. A successful business leader might not be as successful serving as a P.T.A. president or as commander of a combat unit. A person might be a leader at work and a follower at home. Researchers saw that different situations called for different leadership styles. The concept of shared leadership was born. Leadership came to be seen as the property of the group rather than of a designated leader. As group conditions changed, various group members assumed positions of leadership. The success of the group in accomplishing its goals and maintaining itself became the responsibility of the group instead of a single leader. Groups became teams in which the contributions of each member affected the success of the whole. During the late 1960s and early 1970s, business and military groups were reorganized into teams whose members played assigned roles. (For discussion of group member roles, see MontGuide 8402. Still, in many groups a designated leader is expected to lead under a variety of situations. For these leaders to be most effective, they must switch leadership styles as the situation demands. Several theories of leadership style were proposed during the 1970s to help leaders match style to situation. The theories can be roughly grouped into three categories: autocratic vs. democratic leadership, task vs. maintenance leadership, and leadership role typologies.
Autocratic vs. Democratic Leadership One way of differentiating among leadership styles is to put them on a continuum ranging from autocratic to laissez-faire.
At one extreme is the autocrat who makes all decisions, then tells subordinates how to implement them.
The autocrat may or may not consider what the subordinates feel about the decision. Subordinates have no opportunity to participate in decision making. On the other extreme is the laissez-faire leader who plays no leadership role at all. This leader gives the group all decision making responsibility and has no more authority than any other group member.
Democratic leadership falls toward the right end of the continuum. Democratic leaders involve members in decision making either by reaching consensus or by using parliamentary procedure. They pursue open, trusting, follower-oriented relationships. Numerous studies have compared the impact of authoritarian vs. democratic leadership on group effectiveness. Results are mixed. In general, authoritarian styles are superior when the leader has much more information regarding the task, when time is limited, and immediate productivity is required. Democratic leadership ordinarily produces higher member satisfaction and morale. It also results in higher quality decisions when members have as much or more knowledge than the leader regarding a particular problem.
Leader Task/Maintenance Orientation
Another way of differentiating among leaders is by their task or maintenance orientation. Every group has to accomplish tasks and maintain itself if it is going to continue to function. Leaders exhibit task behavior when they explain what, when, where and how members are to accomplish the job. They show maintenance behavior through two-way communication with members, providing social and psychological support to group members and helping them function as a group. An Ohio State study revealed some leaders concentrated on directing members' activities to accomplish the task. Others concentrated on maintaining personal relationships between themselves and their followers. Some demonstrated both task and maintenance behavior. Still others provided little task or maintenance leadership. Thus, task and maintenance behaviors need not be an either/or style. They can be combined in varying degrees, as shown in the following chart:
High Maintenance and Low Task | High Maintenance and High Task |
Low Maintenance and Low Task | Low Maintenance and High Task |
Low - task behavior providing direction |
High |
Hersey and Blanchard argue that the correct mixture of leader task/maintenance behavior depends on how mature the group is in a particular situation. They define maturity as the capacity to set high but attainable goals, willingness and ability to take responsibility, and education or previous experience of the group. These variables apply only to a specific task. As the level of the group's maturity increases the leader should reduce task behavior and increase maintenance behavior. So, as the group matures, the leader would move from quadrant D to quadrant C to quadrant B to quadrant A.
Five Leadership Roles
Jerry Robinson developed a quite different approach to describing leader behavior. He designated five leadership roles: cavalier, martyr, abdicator, controller and activator. While his roles represent extremes of particular styles, they help us envision the range of leadership styles.
The cavalier is a pleasure-seeker. The cavalier believes people work best if they are having a good time. The cavalier tells a lot of jokes because he or she needs acceptance and approval. The cavalier is extremely flexible, non-directive and non-judgmental. People will work for the cavalier because this leader is easy to respond to. The level of output, however, is likely to be low. If the cavalier leaves the group, either the fun and games increase or the group may be so frustrated at doing little but fun and games all the time that they knuckle down and output increases. The cavalier maintains the group. Someone else then has to provide the task leadership. On the autocratic-democratic continuum, the cavalier places near the laissez-faire end. The cavalier is especially helpful to the group in reducing tension created by intense effort on the task at hand.
The martyr works beyond reasonable expectations. Arriving first at the office in the morning and leaving last at night, this leader is always willing to assume one more task. Martyrs may feel they are setting good examples for the group and wonder why other members do not take on similar loads. The martyr tries to win people over by appealing to their puritan work ethic. He or she tries to motivate people by making them feel guilty for not doing more. This approach may be successful for a while. People may work for the martyr to ease his or her burden. But after too long a time, followers tend to build defenses against the guilt trips. They tire of his constant search for pity and may eventually wind up avoiding the martyr altogether. Martyrs have a high task orientation. They also attempt to have high maintenance orientations. But their maintenance orientation is so negative it actually works against maintaining a healthy group. On the autocratic-democratic continuum martyrs fall in the "sells" area.
The abdicator is a leader in title only. Though the designated leader of the group, the abdicator never takes on the leadership role. The abdicator withdraws from situations that require action and responsibility. The major problem or task may be ignored. The abdicator waits for others to tackle a problem. Major decisions are delayed in the hope they will go away, or someone else will make them. The abdicator motivates the group by frustrating it with inactivity. Members eventually become so frustrated by the lack of action that they take over the leadership functions. The abdicator creates a power vacuum that others must fill if the group is to succeed. Abdicators rate low in both task and maintenance orientation. Their own fear of failing is their primary concern. On the autocratic-democratic continuum they represent the extreme laissez-faire style.
The controller uses power to frighten the group into action. The controller believes people are basically lazy and must be closely supervised. Controllers feel accomplishing the mission is their responsibility. They decide what the group's mission will be and how it will be carried out. Then they assign members the tasks required to implement their plan. Members are closely supervised to ensure they conduct their tasks exactly as instructed. Controllers attempt to use their power to motivate people. They attack people's basic security needs, threatening their jobs or salary increases. People work for fear of losing what they have rather than from a desire to extend themselves. Individual and group creativity tends to be low. When the controller leaves the group, the group is apt to resort to fun and games. It may even post a look-out to warn of the controller's return. The controller is likely to be effective only when he or she has considerable power over the members and the members recognize it. A person who tries to assume a controller role is likely to get little cooperation among adult community groups. Controllers have a high task and low maintenance orientation. They are extreme examples of the autocratic style on the autocratic-democratic continuum.
The activator tries to involve others when confronting a group problem or situation. The activator believes in team work. The activator feels contributions of all members are necessary if the group is to reach its goal.
The activator motivates others by involving them both in setting the group's goals and determining how they are to be achieved. Activators believe people are more likely to support and actively pursue goals they have created for themselves. The activator introduces topics to stimulate discussion and actively listens to the group's response. The activator seeks to facilitate an open, secure, non-judging group climate in which all members feel safe to contribute. in the absence of the activator, the group is likely to continue its productivity since it is pursuing its own goals. The activator has both a high task and high maintenance orientation. Activators try to stimulate the group to set and pursue its own tasks. They also seek to maintain the group by encouraging group and individual growth. On the autocratic-democratic scale, the activator rates in the middle regions of "testing," "teaching" and "consulting."
Factors Influencing Appropriate Leadership Styles Several factors determine the best leadership style for a given situation.
Leader personality. Most of us adopt a particular leadership style and use it in all situations. Even after we have been exposed to a range of possible leadership behaviors and feel they would be appropriate for given situations, we find it difficult to play some of the roles. If we are not naturally jovial and friendly, our attempts to play the cavalier are likely to ring hollow, especially if the group perceives us as a controller. In a situation calling for a cavalier, we might better abdicate to someone in the group who is a natural cavalier.
Group maturity. Hersey and Blanc hard recommend that the leader move. around the task maintenance grid in response to the group's maturity in dealing with a specific situation. Group maturity is a measure of group growth and development. Groups go through stages of development: from dependence to counter-dependence to independence. During dependency, the group relies on the leader for guidance. Members are unsure of their roles, how they will benefit, and how they will fit into the group. The group is likely to accept autocratic, task-directed leadership at this stage. The counter-dependent stage is one of rebellion against the designated leader's authority. Power struggles take place as members try to gain influence. Leaders need to recognize this stage as natural in group development and not take the rebellion personally. The wise leader moves to a more activating role during this stage, encouraging members to assume the leadership positions they seek, stimulating them to pursue responsibility as well as influence. Interdependence is the mature stage of group development. Members work together to maintain the group and accomplish its goals. They recognize the contributions of each member and the importance of these for the group. At this point the group can function well with minimal leadership. Members share the leadership responsibilities. The group can succeed with a democratic or laissez-faire leadership style.
Time available. The leadership style also may vary with the amount of time available for decision making. Generally, it takes longer to make decisions through group involvement. If time is critical, as in emergencies, the leather may need to be autocratic- a controller who makes the decision, issues orders and worries about how the group feels later.
Power. The amount of power the leader has over followers also limits the choice of leadership style. This relates especially to autocratic, task-oriented, controller behavior. The power of leaders over followers is largely dictated by the circumstances of the group. The leader has considerably more power when he or she can eliminate the member from the group, reduce his status or decrease his benefits. Such situations are rare in voluntary, non-profit, community groups. Nevertheless, many community group leaders try to be controllers, usually unsuccessfully.
Concern for Member Satisfaction Having satisfied members is important to the health of most groups, particularly non-profit community groups. The only rewards most community groups can offer their members are acceptance and satisfaction from pursuing worthwhile goals. Comparisons of satisfaction between autocratically-led groups and democratically-led groups have shown:
1) democratic leadership resulted in higher levels of group satisfaction; 2) autocratic leadership creates hostility and aggression among members; 3) discontent, which did not appear on the surface, occurred in the autocratic groups; 4) dependency was higher and creativity lower in the autocratic groups; 5) there was greater orientation to group needs and greater acceptance of others in the democratically led groups.
A leadership style is the way a leader leads. If the leader chooses inappropriate ways of leading, he or she is likely to fail at the task at hand, as well as fail to maintain positive relationships with group members.
Members respond to leaders based on leader behavior. If the members see a leader as a cold autocratic-controller, they will respond according to that impression.
A leader needs to analyze personal abilities, the group and the situation, then select the best leadership style. A leader who analyzes the situation, chooses the most appropriate style and has the self-discipline to adopt it is likely to maximize the group's success.
Bass, Bernard M., Stogdill's Handbook of Leadership, The Free Press, New York, 1981.
Guthrie, Eileen, and Warren S. Miller, Process Politics, A Guide for Group Leaders, University Associates, San Diego, Calif., 1981.
Hersey, Paul, and Ken Blanchard, Management of Organizational Behavior: Utilizing Human Resources, Prentice-Hall Inc., Englewood Cliffs, NJ., 1977.
Lassey, William R., and Richard Fernandez, Leadership and Social Change, University Associates Inc., San Diego, Calif., 1976.
Robinson, Jerry W. Jr., and Roy A. Clifford, Leadership Roles in Community Groups, North Central Regional Extension Publication No. 36-3, University of Illinois, Urbana-Champaign, 1975.
Smith, Stuart C., JoAnn Mazzarewlla and Philip K. Piele, School Leadership, Handbook for Survival,
ERIC Clearing House on Educational Management, Eugene, Ore., 1981.
Trocke, John K., "Role of the Designated Leader" in Ag Gro Pro, Developing Leadership in Agriculture, Cooperative Extension Service, Purdue University, West Lafayette, Ind., 1977.
Winchester, Burl, "Concepts and Styles of Leadership" in Ag Gro Pro, Developing Leadership in Agriculture, Cooperative Extension Service, Purdue University, West Lafayette, Ind., 1977.